Discipline: Cyber security

Write a policy memorandum to the NSA with a single policy recommendation that you think will address a singular national security challenge for the better.Write a policy memorandum to the NSA with a single policy recommendation that you think will address a singular national security challenge for the better.

Please follow this format: Executive Summary: Summarize everything below in 2-3 paragraphs. Introduction: Why does your challenge matter? Background: Provide scope of the problem. Who, what, when, where. Assessment of current approaches: And why they might be inadequate. Proposed Policy: How are you going to fix the problem? Constituencies, Barriers, Roadblocks: What challenges might your […]

Review the Rules of behavior (PL-4.4) – Currently marked inherited but will be modified to be hybridReview the Rules of behavior (PL-4.4) – Currently marked inherited but will be modified to be hybrid

Review the Rules of behavior (PL-4.4) – Currently marked inherited but will be modified to be  hybrid.  1- Required to be reviewed annually by PMO 2- How do we track these reviews?  3-  Does ISSM sign a page each year stating reviewed and no changes/changes made.   (PL-4.4) 4- This includes the UAR, SAF, what other […]

Career paper on how a cybersecurity analyst field on how professionals in that career require and depend on social science research and social science principles in those careersCareer paper on how a cybersecurity analyst field on how professionals in that career require and depend on social science research and social science principles in those careers

Select a type of cybersecurity career and write a two-page paper describing how professionals in that career require and depend on social science research and social science principles in those careers.  Pay specific attention to the key concepts learned in class and demonstrate how those concepts are applied in the career you selected.   The focus […]

Comparative Analysis of Cybersecurity Culture: A Case Study of Miami-Dade County SchoolsComparative Analysis of Cybersecurity Culture: A Case Study of Miami-Dade County Schools

I’ll provide the official research proposal, including the literary review that I would like the context of it to remain as part of this paper. Additionally, my research methods were supposed to be through surveys and interviews, but this isnt being published, so that data can honestly be fabricated to just to get this assignment […]

The topic of the paper must be related to computer, network or information security.The topic of the paper must be related to computer, network or information security.

The paper should be about 20 pages (double spaced using font size of 12).  It should be in Microsoft Word or PDF format.  The topic of the paper must be related to computer, network or information security.  You may wish to elaborate on any of the lecture topic material by research journal articles. The paper […]

Writing as a computer science professional to students about computer crime/ cybercrime.Writing as a computer science professional to students about computer crime/ cybercrime.

The second paper should be at least 4 pages long, double spaced, MLA format, include page numbers. “4 pages long” means 4 pages of your own writing. References do not count towards the 4 pages. For example if you write 3 pagesthen have half a page of references that counts as 3 pages of writing. […]

Understanding Digital Crime: 1. Describe some of the most common forms of digital crime. 2. What gaps exist in our understanding of digital crime? What can be done to address these gaps?Understanding Digital Crime: 1. Describe some of the most common forms of digital crime. 2. What gaps exist in our understanding of digital crime? What can be done to address these gaps?

=====
## Relaxed crystal structures (calculated, ±5 kJ/mol per atom)

K13Na2W7N19
Space group P-1 (No. 2), 82 atoms in the conventional cell
Cell: a = 6.655 Å, b = 12.401 Å, c = 19.166 Å, α = 90.28 °, β = 94.38 °, γ = 99.58 °
K ×2 at 0.9258 0.0243 0.3964; neighbours 6 N at 2.70–3.15 Å
K ×2 at 0.8726 0.9185 0.8938; neighbours 6 N at 2.76–3.12 Å
K ×2 at 0.1134 0.3331 0.2000; neighbours 6 N at 2.73–3.31 Å
K ×2 at 0.9599 0.3410 0.0152; neighbours 6 N at 2.77–3.38 Å
K ×2 at 0.5948 0.8951 0.5317; neighbours 5 N at 2.81–3.02 Å
K ×2 at 0.2379 0.7420 0.6253; neighbours 6 N at 2.68–3.42 Å
K ×2 at 0.7174 0.0760 0.0049; neighbours 5 N at 2.71–3.11 Å
K ×2 at 0.7722 0.7760 0.2778; neighbours 5 N at 2.69–3.35 Å
K ×2 at 0.7198 0.0139 0.2036; neighbours 5 N at 2.69–3.18 Å
K ×2 at 0.5937 0.4759 0.2836; neighbours 5 N at 2.78–3.05 Å
K ×2 at 0.1591 0.8203 0.1722; neighbours 5 N at 2.69–3.22 Å
K ×2 at 0.3764 0.8589 0.3529; neighbours 6 N at 2.65–3.07 Å
K ×2 at 0.5045 0.3797 0.5575; neighbours 7 N at 2.74–3.48 Å
Na ×2 at 0.5986 0.3676 0.8515; neighbours 4 N at 2.40–2.66 Å
Na ×1 at 0.0000 0.5000 0.5000; neighbours 2 N at 2.35 Å
Na ×1 at 0.5000 0.5000 0.0000; neighbours 2 N at 2.51 Å
W ×2 at 0.7478 0.6549 0.6100; neighbours 4 N at 1.78–1.93 Å
W ×2 at 0.4105 0.7444 0.8705; neighbours 4 N at 1.77–1.93 Å
W ×2 at 0.6811 0.7868 0.0526; neighbours 4 N at 1.80–1.97 Å
W ×2 at 0.8601 0.5455 0.1369; neighbours 4 N at 1.78–1.90 Å
W ×2 at 0.1379 0.5955 0.3021; neighbours 4 N at 1.78–1.93 Å
W ×2 at 0.3261 0.1117 0.2816; neighbours 4 N at 1.80–1.98 Å
W ×2 at 0.0169 0.2394 0.5478; neighbours 4 N at 1.79–1.97 Å
N ×2 at 0.1306 0.9952 0.2564; neighbours 1 W at 1.81 Å, 6 K at 2.74–3.35 Å
N ×2 at 0.9218 0.8784 0.0545; neighbours 1 W at 1.80 Å, 6 K at 2.71–3.26 Å
N ×2 at 0.3760 0.6594 0.2726; neighbours 1 W at 1.78 Å, 1 Na at 2.42 Å, 5 K at 2.78–3.35 Å
N ×2 at 0.8170 0.1266 0.5195; neighbours 1 W at 1.81 Å, 6 K at 2.81–3.25 Å
N ×2 at 0.5152 0.3929 0.4153; neighbours 1 W at 1.78 Å, 4 K at 2.68–2.89 Å
N ×2 at 0.4271 0.1926 0.2002; neighbours 2 W at 1.89–1.96 Å, 3 K at 2.76–3.18 Å
N ×2 at 0.9117 0.4738 0.9012; neighbours 1 W at 1.78 Å, 1 Na at 2.40 Å, 3 K at 2.77–3.11 Å
N ×2 at 0.5370 0.0643 0.3289; neighbours 1 W at 1.80 Å, 5 K at 2.65–2.94 Å
N ×2 at 0.8434 0.5508 0.6732; neighbours 2 W at 1.90–1.93 Å, 4 K at 2.79–3.48 Å
N ×2 at 0.4888 0.1621 0.8906; neighbours 1 W at 1.81 Å, 1 Na at 2.66 Å, 3 K at 2.69–2.92 Å
N ×2 at 0.0725 0.3954 0.7715; neighbours 2 W at 1.89–1.93 Å, 3 K at 2.71–3.10 Å
N ×2 at 0.7635 0.8134 0.4156; neighbours 1 W at 1.79 Å, 5 K at 2.69–2.90 Å
N ×2 at 0.5620 0.7783 0.9570; neighbours 2 W at 1.88–1.94 Å, 2 K at 2.82–2.93 Å
N ×2 at 0.8102 0.1933 0.1265; neighbours 1 W at 1.77 Å, 5 K at 2.69–2.94 Å
N ×2 at 0.2109 0.2089 0.3440; neighbours 2 W at 1.87–1.98 Å, 4 K at 2.95–3.24 Å
N ×2 at 0.1028 0.3346 0.4708; neighbours 2 W at 1.90–1.95 Å, 1 Na at 2.35 Å, 2 K at 2.84–3.01 Å
N ×2 at 0.2818 0.3616 0.9188; neighbours 2 W at 1.89–1.97 Å, 2 Na at 2.51–2.54 Å, 1 K at 2.91 Å
N ×2 at 0.0763 0.6751 0.3780; neighbours 2 W at 1.86–1.97 Å, 3 K at 2.84–3.14 Å
N ×2 at 0.6788 0.4107 0.1428; neighbours 2 W at 1.90–1.93 Å, 3 K at 2.94–3.38 Å
Volume 777.5 Å³ per formula unit, formation energy -1704 kJ/mol

KNa2WN3
Space group Pca2_1 (No. 29), 56 atoms in the conventional cell
Cell: a = 12.298 Å, b = 6.250 Å, c = 12.136 Å
K ×4 at 0.7044 0.9019 0.2497; neighbours 5 N at 2.76–3.55 Å
K ×4 at 0.0280 0.4074 0.4929; neighbours 6 N at 2.92–3.26 Å
=====

1. Describe some of the most common forms of digital crime.   2. What gaps exist in our understanding of digital crime? What can be done to address these gaps?

Incident Response and Invest/ Project One Stepping Stone Three Guidelines and RubricIncident Response and Invest/ Project One Stepping Stone Three Guidelines and Rubric

CYB 320 Project One Stepping Stone Three Guidelines and Rubric Disaster Recovery Scenarios Overview Contingency planning is an organization’s response to a world in flux, where risks of various kinds are always present. Contingency planning, an essential part of risk management, is an overarching term for an organization’s ability to identify risks, understand the stakes […]

Incident Response and Invest/ SWOT Analysis Guidelines and Rubric CYB 320 SWOT Analysis Guidelines and RubricIncident Response and Invest/ SWOT Analysis Guidelines and Rubric CYB 320 SWOT Analysis Guidelines and Rubric

CYB 320 SWOT Analysis Guidelines and Rubric Personal Security and Home Technology Overview Performing a Strengths, Weaknesses, Opportunities, and Threats (SWOT) analysis is an important skill for a cybersecurity analyst because it can provide insight into planning for incident response, business continuity, and disaster recovery. This type of analysis also provides you with the foundational […]

Research paper on the book “The Snowden Operation: Inside the Greatest Intelligence Disaster” by Edward LucasResearch paper on the book “The Snowden Operation: Inside the Greatest Intelligence Disaster” by Edward Lucas

Prepare a compelling and thoughtfully researched paper based on  independent reading selection The Snowden Operation: Inside the Greatest Intelligence Disaster” by Edward Lucas Paper: single-spaced , 11-point font, 2-3 pages (not including cover, endnotes/citations, bibliography  format should contain: 1. A brief introduction on the topic you selected and researched, and why you found it of interest; […]